Data:
____________
## Relaxed crystal structures (calculated, ±0.05 eV/atom)

### CdPdC6N6
Space group Fm-3m (No. 225), 56 atoms in the conventional cell
Cell: a = 10.936 Å
Cd ×4 at 0.0000 0.5000 0.5000
Pd ×4 at 0.5000 0.0000 0.0000
C ×24 at 0.5000 0.5000 0.3176
N ×24 at 0.7881 0.0000 0.0000
Volume 327.0 Å³ per formula unit, formation energy 0.476 eV/atom
Same arrangement of atoms: CdPtC6N6, NiPtC6N6, MnPtC6N6

---

### LiNO2
Space group Imm2 (No. 44), 8 atoms in the conventional cell
Cell: a = 3.142 Å, b = 5.057 Å, c = 5.006 Å
Li ×2 at 0.5000 0.5000 0.9131
N ×2 at 0.5000 0.5000 0.3684
O ×4 at 0.0000 0.2073 0.0058
Volume 39.8 Å³ per formula unit, formation energy -0.967 eV/atom

## Relaxed crystal structures (±0.7 kcal/mol per atom)

### Rb3SiF7
Space group P4/mbm (No. 127), 22 atoms in the conventional cell
Cell: a = 7.832 Å, c = 5.756 Å
Rb ×4 at 0.1926 0.6926 0.5000
Rb ×2 at 0.5000 0.5000 0.0000
Si ×2 at 0.0000 0.5000 0.0000
F ×8 at 0.3930 0.8930 0.7915
F ×2 at 0.0000 0.0000 0.5000
F ×4 at 0.8481 0.3481 0.0000
Volume 176.6 Å³ per formula unit, formation energy -851 kcal/mol
Same arrangement of atoms: Rb3CrF7, K3SiF7, Cs3SiF7, Cs3CrF7

### FeAs2S4O8F12
Space group P2_1/c (No. 14), 108 atoms in the conventional cell
Cell: a = 8.511 Å, b = 13.448 Å, c = 14.605 Å, β = 100.05 °
Fe ×4 at 0.7760 0.8147 0.2585
As ×4 at 0.9672 0.6448 0.1081
As ×4 at 0.5909 0.6122 0.3702
S ×4 at 0.6212 0.9831 0.3961
S ×4 at 0.1695 0.8297 0.3447
S ×4 at 0.4081 0.8020 0.1083
S ×4 at 0.9021 0.9767 0.0974
O ×4 at 0.7159 0.9343 0.3361
O ×4 at 0.4788 0.9340 0.4093
O ×4 at 0.0023 0.8095 0.3451
O ×4 at 0.2097 0.8601 0.2582
O ×4 at 0.5451 0.8143 0.1814
O ×4 at 0.3981 0.7114 0.0573
O ×4 at 0.8488 0.9221 0.1714
O ×4 at 0.8682 0.0805 0.0923
F ×4 at 0.7957 0.6374 0.0273
F ×4 at 0.8479 0.6998 0.1855
F ×4 at 0.1297 0.6557 0.1951
F ×4 at 0.9246 0.5317 0.1521
F ×4 at 0.0786 0.5921 0.0347
F ×4 at 0.0016 0.7621 0.0707
F ×4 at 0.6304 0.6369 0.4876
F ×4 at 0.7531 0.5339 0.3842
F ×4 at 0.4373 0.6959 0.3563
F ×4 at 0.4676 0.5163 0.3864
F ×4 at 0.5602 0.5926 0.2522
F ×4 at 0.7213 0.7115 0.3545
Volume 411.5 Å³ per formula unit, formation energy -1133 kcal/mol
____________

Task:
Copy the lines before this from the one with "Volume 39.8" on.

Answer:
Volume 39.8 Å³ per formula unit, formation energy -0.967 eV/atom

## Relaxed crystal structures (±0.7 kcal/mol per atom)

### Rb3SiF7
Space group P4/mbm (No. 127), 22 atoms in the conventional cell
Cell: a = 7.832 Å, c = 5.756 Å
Rb ×4 at 0.1926 0.6926 0.5000
Rb ×2 at 0.5000 0.5000 0.0000
Si ×2 at 0.0000 0.5000 0.0000
F ×8 at 0.3930 0.8930 0.7915
F ×2 at 0.0000 0.0000 0.5000
F ×4 at 0.8481 0.3481 0.0000
Volume 176.6 Å³ per formula unit, formation energy -851 kcal/mol
Same arrangement of atoms: Rb3CrF7, K3SiF7, Cs3SiF7, Cs3CrF7

### FeAs2S4O8F12
Space group P2_1/c (No. 14), 108 atoms in the conventional cell
Cell: a = 8.511 Å, b = 13.448 Å, c = 14.605 Å, β = 100.05 °
Fe ×4 at 0.7760 0.8147 0.2585
As ×4 at 0.9672 0.6448 0.1081
As ×4 at 0.5909 0.6122 0.3702
S ×4 at 0.6212 0.9831 0.3961
S ×4 at 0.1695 0.8297 0.3447
S ×4 at 0.4081 0.8020 0.1083
S ×4 at 0.9021 0.9767 0.0974
O ×4 at 0.7159 0.9343 0.3361
O ×4 at 0.4788 0.9340 0.4093
O ×4 at 0.0023 0.8095 0.3451
O ×4 at 0.2097 0.8601 0.2582
O ×4 at 0.5451 0.8143 0.1814
O ×4 at 0.3981 0.7114 0.0573
O ×4 at 0.8488 0.9221 0.1714
O ×4 at 0.8682 0.0805 0.0923
F ×4 at 0.7957 0.6374 0.0273
F ×4 at 0.8479 0.6998 0.1855
F ×4 at 0.1297 0.6557 0.1951
F ×4 at 0.9246 0.5317 0.1521
F ×4 at 0.0786 0.5921 0.0347
F ×4 at 0.0016 0.7621 0.0707
F ×4 at 0.6304 0.6369 0.4876
F ×4 at 0.7531 0.5339 0.3842
F ×4 at 0.4373 0.6959 0.3563
F ×4 at 0.4676 0.5163 0.3864
F ×4 at 0.5602 0.5926 0.2522
F ×4 at 0.7213 0.7115 0.3545
Volume 411.5 Å³ per formula unit, formation energy -1133 kcal/mol